Two years ago, the Castilla-La Mancha government passed the Law for Urgent Action for the Declaration of Priority Projects. Since then, 12 strategic “priority” projects have been launched in the Castilla-La Mancha region, three of them by companies with foreign capital: Skydweller, Schütz and Linde Gas.
This law aims to create a framework for preferential processing and administrative streamlining and simplification that will allow attracting business projects and investments that have been declared a priority.
In other words, it aims to contribute to the revitalization of economic activity in Castilla-La Mancha through the simplification of administrative procedures and the creation of support instruments for priority projects.

Schütz Ibérica Company
Conditions for classifying a project as a priority:
- Projects that contribute significantly to the revitalization of economic activity in the region or belong to the strategic economic sectors due to their special importance for the economic, social and territorial development of Castilla-La Mancha are considered priority projects.
- In addition, they must contribute to the creation of jobs in the region within the thresholds established in Article 5 of the Law.
Benefits for projects classified as priority:
- Priority administrative processing: administrative deadlines will be reduced by 50%.
[calculated results, not part of this text]
=====
# Relaxed crystal structures (calculated, machine-learned potential, ±1.2 kcal/mol per atom)

### RbKNa2
Space group I4/mmm (No. 139), 8 atoms in the conventional cell
Cell: a = 6.863 Å, c = 9.637 Å
K ×2 at 0.5000 0.5000 0.5000; neighbours 8 Na at 4.19 Å, 6 Rb at 4.82–4.85 Å
Rb ×2 at 0.5000 0.5000 0.0000; neighbours 8 Na at 4.19 Å, 6 K at 4.82–4.85 Å
Na ×4 at 0.0000 0.5000 0.2500; neighbours 4 Rb at 4.19 Å, 4 K at 4.19 Å
Volume 226.9 Å³ per formula unit, formation energy 2 kcal/mol

### K3NaS2
Space group P3m1 (No. 156), 6 atoms in the conventional cell
Cell: a = 5.036 Å, c = 7.047 Å
K ×1 at 0.0000 0.0000 0.4985; neighbours 6 S at 3.39–3.41 Å
K ×1 at 0.0000 0.0000 0.0015; neighbours 6 S at 3.40 Å
K ×1 at 0.3333 0.6667 0.7497; neighbours 5 S at 2.91–3.53 Å
Na ×1 at 0.6667 0.3333 0.2489; neighbours 4 S at 2.91–3.51 Å
S ×1 at 0.3333 0.6667 0.2503; neighbours 3 Na at 2.91 Å, 8 K at 3.39–3.53 Å
S ×1 at 0.6667 0.3333 0.7511; neighbours 9 K at 2.91–3.41 Å, 1 Na at 3.51 Å
Volume 154.8 Å³ per formula unit, formation energy -164 kcal/mol

### KNa4SnSb3
Space group P2_1/c (No. 14), 36 atoms in the conventional cell
Cell: a = 9.072 Å, b = 8.229 Å, c = 17.144 Å, β = 121.50 °
K ×4 at 0.5889 0.0229 0.9126; neighbours 6 Sb at 3.43–4.18 Å, 7 Na at 3.61–4.55 Å, 2 Sn at 3.73–3.76 Å, 1 K at 4.10 Å
Na ×4 at 0.9294 0.9932 0.2583; neighbours 5 Sb at 3.15–3.79 Å, 5 Na at 3.50–3.92 Å, 2 Sn at 3.60–3.77 Å, 1 K at 4.04 Å
Na ×4 at 0.3305 0.1266 0.2595; neighbours 4 Sb at 3.09–3.20 Å, 5 Na at 3.44–3.79 Å, 2 K at 3.61–3.78 Å, 1 Sn at 3.63 Å
Na ×4 at 0.6628 0.1627 0.5825; neighbours 4 Sb at 3.14–3.22 Å, 6 Na at 3.50–3.92 Å, 2 K at 3.69–3.77 Å
Na ×4 at 0.7246 0.9482 0.4044; neighbours 4 Sb at 3.22–3.62 Å, 5 Na at 3.44–3.84 Å, 1 Sn at 3.77 Å, 2 K at 4.09–4.55 Å
Sn ×4 at 0.0196 0.8468 0.0894; neighbours 4 Sb at 2.79–2.90 Å, 4 Na at 3.60–3.77 Å, 2 K at 3.73–3.76 Å
Sb ×4 at 0.9867 0.1973 0.0777; neighbours 2 Sn at 2.86–2.90 Å, 5 Na at 3.10–3.79 Å, 2 K at 3.52–4.18 Å
Sb ×4 at 0.7305 0.7882 0.5838; neighbours 1 Sn at 2.80 Å, 6 Na at 3.09–3.45 Å, 2 K at 3.59–3.65 Å
Sb ×4 at 0.6667 0.2401 0.2617; neighbours 1 Sn at 2.79 Å, 6 Na at 3.15–3.62 Å, 2 K at 3.43–3.59 Å
Volume 272.8 Å³ per formula unit, formation energy -99 kcal/mol

### KNaSe
Space group Pnma (No. 62), 12 atoms in the conventional cell
Cell: a = 7.993 Å, b = 4.767 Å, c = 8.594 Å
K ×4 at 0.0124 0.7500 0.6854; neighbours 6 Se at 3.29–4.06 Å
Na ×4 at 0.6466 0.7500 0.4251; neighbours 4 Se at 2.90–2.95 Å
Se ×4 at 0.2794 0.7500 0.3945; neighbours 4 Na at 2.90–2.95 Å, 6 K at 3.29–4.06 Å
Volume 81.9 Å³ per formula unit, formation energy -91 kcal/mol

### KNaSe
Space group F-43m (No. 216), 12 atoms in the conventional cell
Cell: a = 6.887 Å
K ×4 at 0.7500 0.7500 0.7500; neighbours 6 Se at 3.44 Å
Na ×4 at 0.0000 0.5000 0.5000; neighbours 4 Se at 2.98 Å
Se ×4 at 0.2500 0.7500 0.7500; neighbours 4 Na at 2.98 Å, 6 K at 3.44 Å
Volume 81.7 Å³ per formula unit, formation energy -78 kcal/mol

### K3NaSn3Se8
Space group P4/nbm (No. 125), 30 atoms in the conventional cell, origin choice 2
Cell: a = 8.055 Å, c = 13.655 Å
K ×4 at 0.2500 0.2500 0.7254; neighbours 8 Se at 3.32–3.43 Å
K ×2 at 0.7500 0.7500 0.0000; neighbours 8 Se at 3.56 Å
Na ×2 at 0.2500 0.7500 0.0000; neighbours 4 Se at 2.88 Å
Sn ×4 at 0.7500 0.2500 0.7549; neighbours 4 Se at 2.49–2.61 Å
Sn ×2 at 0.7500 0.2500 0.5000; neighbours 4 Se at 2.53 Å
Se ×8 at 0.5841 0.0841 0.6227; neighbours 2 Sn at 2.53–2.61 Å, 2 K at 3.32 Å
=====
- Obtaining urban qualification: if the project is to be implemented in rural areas.
- Preferential access to subsidies.
- Business Support Unit: information, support and promotion unit, both for the projects to be declared priorities in Castilla-La Mancha Region and for the coordination, monitoring and promotion of the projects already declared as such.
- Special economic incentive measures: for example, the possibility of complementing other aid provided by the Ministry of Economy, or preferential access to CLM Junta de Comunidades funding.
- Declaration of public benefit or social interest.
These are the 12 priority projects that have been initiated in the region since the adoption of this Regional Ordinance:
- Recycling plant for laminate PET, promoted by the company RepetCo Innovations in the industrial park Romica IV in Albacete.
- Production of solar drones by the company Skydweller in Valdepeñas (Ciudad Real).
- Parque Logístico Seseña I, promoted by the commercial company Carreras Grupo Logístico and processed by the Ministry of Public Works.
- Chemical recycling plant, promoted by Preco Puertollano in the industrial area of La Nava II
- Packaging plant for organic products in Almonacid del Marquesado (Cuenca), promoted by the start-up company Bio Unicorn.
- Plant for the production of industrial containers for the transport and storage of materials, promoted by the multinational company Schütz Ibérica in the city of Cazalegas in Toledo.
- Environmental plant for waste treatment and energy use, as well as electrical infrastructures, promoted by the company Gestcompost on several plots of land in the industrial area of Belinchón (Cuenca).
- Plant for the production of liquid air gas (oxygen, nitrogen and argon) in Torija (Guadalajara), promoted by Linde Gas Spain.
- Plant for the treatment of industrial waste oils, promoted by the European Agency for Waste Treatment Costa Azahar in the industrial area of the city of Montalbo in Cuenca.
- Project for broadband connections, promoted by Fibra Medios Telecom in 29 municipalities in the province of Albacete.
- Project for broadband lines promoted by the company Antenas y Sistemas de Comunicaciones in 67 localities in the province of Guadalajara.
Pasted in at this point: a data listing
____________
## Relaxed crystal structures (computed, ±0.05 eV per atom)

Pb2TaN3
Space group C2/c (No. 15), 48 atoms in the conventional cell
Cell: a = 6.049 Å, b = 10.980 Å, c = 13.153 Å, β = 90.22 °
Ta ×8 at 0.7572 0.4997 0.1630; neighbours 4 N at 1.94–1.96 Å
Pb ×8 at 0.7780 0.3215 0.3847; neighbours 4 N at 2.39–3.14 Å
Pb ×8 at 0.7783 0.1290 0.0804; neighbours 5 N at 2.38–2.95 Å
N ×4 at 0.5000 0.0494 0.2500; neighbours 2 Ta at 1.94 Å, 2 Pb at 2.93 Å
N ×8 at 0.8255 0.3426 0.1000; neighbours 1 Ta at 1.96 Å, 3 Pb at 2.38–2.47 Å
N ×8 at 0.6936 0.3836 0.5542; neighbours 1 Ta at 1.96 Å, 3 Pb at 2.39–2.54 Å
N ×4 at 0.0000 0.0021 0.2500; neighbours 2 Ta at 1.94 Å, 4 Pb at 2.95–3.14 Å
Volume 109.2 Å³ per formula unit, formation energy -0.06 eV per formula unit

---

Li2MnVP2O8F2
Space group P-1 (No. 2), 48 atoms in the conventional cell
Cell: a = 5.114 Å, b = 7.353 Å, c = 14.580 Å, α = 94.42 °, β = 91.77 °, γ = 109.61 °
Li ×2 at 0.9374 0.0322 0.2066; neighbours 1 F at 1.84 Å, 4 O at 2.03–2.16 Å
Li ×2 at 0.7346 0.6482 0.4589; neighbours 1 F at 1.85 Å, 4 O at 2.02–2.22 Å
Li ×2 at 0.3993 0.3291 0.1259; neighbours 1 F at 1.84 Å, 4 O at 1.99–2.24 Å
Mn ×1 at 0.0000 0.0000 0.0000; neighbours 4 O at 1.90–1.96 Å, 2 F at 2.08 Å
Mn ×2 at 0.6652 0.1613 0.6671; neighbours 4 O at 1.91–1.93 Å, 2 F at 2.10 Å
V ×1 at 0.0000 0.5000 0.0000; neighbours 4 O at 1.96 Å, 2 F at 1.97 Å
V ×2 at 0.6677 0.6630 0.6654; neighbours 4 O at 1.93–2.02 Å, 2 F at 1.94 Å
P ×2 at 0.8977 0.4553 0.2150; neighbours 4 O at 1.52–1.55 Å
P ×2 at 0.7661 0.2174 0.4544; neighbours 4 O at 1.52–1.54 Å
P ×2 at 0.5591 0.1081 0.8813; neighbours 4 O at 1.51–1.56 Å
O ×2 at 0.9810 0.3417 0.7361; neighbours 1 P at 1.52 Å, 1 Mn at 1.91 Å
O ×2 at 0.8572 0.2104 0.5555; neighbours 1 P at 1.54 Å, 1 Mn at 1.92 Å, 1 Li at 2.02 Å
O ×2 at 0.7670 0.9956 0.8897; neighbours 1 P at 1.56 Å, 1 Mn at 1.96 Å, 2 Li at 2.14–2.24 Å
O ×2 at 0.6497 0.0160 0.4038; neighbours 1 P at 1.52 Å, 1 Mn at 1.91 Å
O ×2 at 0.8053 0.4611 0.1145; neighbours 1 P at 1.53 Å, 1 V at 1.96 Å, 1 Li at 1.99 Å
O ×2 at 0.9598 0.6614 0.5837; neighbours 1 P at 1.53 Å, 1 V at 1.94 Å, 1 Li at 2.10 Å
O ×2 at 0.8935 0.6552 0.7799; neighbours 1 P at 1.55 Å, 1 V at 2.02 Å, 2 Li at 2.09–2.16 Å
O ×2 at 0.6264 0.3352 0.2549; neighbours 1 P at 1.53 Å, 1 V at 1.93 Å, 1 Li at 2.17 Å
O ×2 at 0.6770 0.3100 0.9291; neighbours 1 P at 1.51 Å, 1 V at 1.97 Å
O ×2 at 0.5576 0.3275 0.4490; neighbours 1 P at 1.54 Å, 1 V at 2.02 Å, 2 Li at 2.08–2.22 Å
O ×2 at 0.4728 0.1065 0.7790; neighbours 1 P at 1.54 Å, 1 Mn at 1.93 Å, 1 Li at 2.03 Å
O ×2 at 0.7181 0.0102 0.0802; neighbours 1 P at 1.54 Å, 1 Mn at 1.90 Å, 1 Li at 2.10 Å
F ×2 at 0.8342 0.6988 0.9767; neighbours 1 Li at 1.84 Å, 1 V at 1.97 Å, 1 Mn at 2.08 Å
F ×2 at 0.8327 0.9423 0.6899; neighbours 1 Li at 1.84 Å, 1 V at 1.94 Å, 1 Mn at 2.10 Å
F ×2 at 0.5022 0.3832 0.6438; neighbours 1 Li at 1.85 Å, 1 V at 1.94 Å, 1 Mn at 2.11 Å
Volume 171.3 Å³ per formula unit, formation energy -42.73 eV per formula unit

---

CeThUS5
Space group Pna2_1 (No. 33), 32 atoms in the conventional cell
Cell: a = 11.951 Å, b = 7.449 Å, c = 8.092 Å
Ce ×4 at 0.3223 0.5240 0.4998; neighbours 8 S at 2.88–3.03 Å
Th ×4 at 0.8214 0.9805 0.0001; neighbours 8 S at 2.80–3.05 Å
U ×4 at 0.4939 0.0728 0.2499; neighbours 8 S at 2.70–3.72 Å
S ×4 at 0.4996 0.4602 0.2513; neighbours 1 U at 2.89 Å, 2 Th at 2.94–2.98 Å, 2 Ce at 2.95 Å
S ×4 at 0.6036 0.8407 0.0403; neighbours 2 U at 2.70–2.75 Å, 1 Th at 2.82 Å, 1 Ce at 2.88 Å
____________
-- end --
- Broadband lines project promoted by the company Adamo Telecom Iberia in 44 municipalities in the province of Ciudad Real and 54 in the province of Toledo.